Residencies and Symposiums

“Why do you go to the residencies? What’s wrong with your own studio?”
“I like to travel with a purpose. I like to pretend to be someone else and live a different life for at least a month. I like to meet new people that I would never meet if I stayed in my studio. I’m seeking new physical and emotional sensations. I like challenges and obstacles. It makes me a better artist and sparks my creative process.”
Taipei Municipal Chenggong High School Artist in Residence, Taiwan
April 7 - May 8, 2024
This was truly a lifetime opportunity for me, since I was the last ceramic artist to attend this residency. The whole month of working in Taiwan was magical - great clay, inspiring glazes, excellent support and a huge studio space. The residency was at the all-boys high school and I was impressed how well behaved and polite students were. In addition they were very hardworking for their age.
I fell in love with the country, people, food, public transportation, way of life, every aspect of it ... I miss it already. I worked so hard, making work, giving lectures and workshops and enjoying my city life that when I got back home I needed a rest. Now I know for sure that I'm going to apply to antother residency in Taiwan.
Hambidge Center For The Creative Arts & Sciences, USA
August 15 - September 10, 2023
I'm a recipient of a National Endowment of the Arts distinguished fellowship at the Hambidge Center for Creative Arts and Sciences. I didn’t know what awaited me at Hambidge but from the first minute I crossed the boundary of the estate, I knew that I was in the right place physically and spiritually. I had four weeks to work and my studio time turned out to be very productive since I only had my personal deadlines and goals. No obligations! I was able to balance and enjoy the creative process; sparkling conversations; long hikes in the wilderness and time to be alone. I loved that fact that I was “media” free and only had access to the Internet in designated places. It gave me a chance to see what is really important for me right now and where I want to go with my work.

Vanha Paukku artist Residency, Lapua, Finland
May 1 - 32, 2023
Lapua is only 3 hours away from Helsinki, but the train took me back to my childhood. From the first gust of northern wind, the first sight of the rocky landscape with pine trees, to the small pale-yellow house where my apartment was, all felt homey. It was like I was transplanted back to the past that doesn’t exist anymore. No, I didn’t feel nostalgic, just happy, really happy. I was drawing and painting every day without a purpose or a goal, just for the sake of the process. I was riding an old bike, pushing myself against the wind and crying. The tears were going down my cheeks when I saw a glimpse of a fast train between birch trees; I smelled a whiff of fried fish from an open kitchen window; I heard the creak of an old wooden door in a gust of wind.

Anderson Ranch, Snowmass Village, Colorado, USA
February 1 - March 8, 2023
I always wanted to branch out from my hand-building studio practice and have dedicated time to work solely on the wheel. The five weeks at the Anderson Ranch gave me time, space, and artistic community to achieve my goal. What I didn't know that Ranch has so many cool machines that I can use for my work. I only had time to play with color decal printer, now I want to go back and explore every studio that they have.
And, yes, went skiing, but only once. The rest of the time I was hiking. The weather was amazing! And since we were well fed, I gained 3lb.

DRAWinternational, Caylus, France
April 17 – May 28, 2022
I spent 6 weeks (April - May) in DRAW International AiR in Caylus, France. I had a very interesting experience working on my project, hiking, and exploring my surroundings.
My research was based on exploring the intimacy of small scale, its limitations, difficulties, and intriguing nature. Small work requires not only undivided attention to details, but it also forces the artist to think about the importance of each element, each detail. (I actually used a magnifying glass while I was working on the drawings.)

Studio Faire, Nérac, France
March 17 - April 13, 2022
Studio Faire is a contemporary art space in Southwest France, in the small town of Nerac. During my stay there, I immersed myself into the development of new ideas and mainly concentrated on drawing and writing. We had just moved to South Carolina and I'm at the stage when I have to make changes in my work and start a new direction. I feel that I reached a certain proficiency in my building and decoration skills and need to work more on my concepts and what I actually want to say with my sculptures.
I met new friends and bought a house in France. You never know what an AiR can turn into. :)

STARworks Ceramics, Star, North Carolina, USA
August 1- 30, 2021
I don't know where to start. Probably from the end, I want to come back and stay there for 3 months. My time was too short even though I was able to accomplish a lot and actually did almost everything planned, still I feel a disappointment with time. I was working 9 till 9, no distractions, no commitment (just to myself), no worries about anything, just studio time. I finally realized what I want - I want to make ceramics, listen to audiobooks and enjoy the countryside. It all started in Burgundy, France, but North Carolina here I come!
Thank you for reminding me what it means to be happy.

International Art Colony of Ceramics "Zlakusa" Uzice, Serbia
August 8-18, 2019
I had an unforgettable time in Serbia. It was my first time visiting the country and first time participating in a primitive type of firing. I learned a new way of using coils to make sculptural and functional objects fast. From the beginning till the end, I was involved in a traditional firing process and learned how to use a traditional Serbian potter’s wheel. Leaving in a countryside and walking around the village evoke in me sense of eternity and serenity. I actually had time to watch clouds to pass by. Also, I met so many wonderful people, the friendship and camaraderie that we developed is priceless.

A.I.R. Vallauris, Vallauris, France
July 2-28, 2019
Despite scorching heat in Southern France during my stay I had an unforgettable experience. My time was divided between daily swim in the sea, working in the studio and exploring surrounding areas on a bus. I was there during the Ceramic French Biennale and was able to see all the shows and exhibitions and enjoy contemporary art in full. At the end of the residency, we had an exhibition in a 16th century church, where else it would be possible.

Together: Porcelain Painting Symposium. Jurmala, Latvia
June 5 - June 14, 2019
It was a very hot week in Jurmala, Latvia, temperature wise and intensity of work. There were 25 artists from 11 countries working side-by-side on painting porcelain plates. I learned new techniques and approaches to the overglaze decoration. The best part was meeting new friends from different countries and establishing personal and profession contacts. In addition to the sightseeing, visiting local attractions, and decal factory, we ate and goofed off a lot. All the work was on display at the Rainis and Aspazija Summer House museum for one month after the end of the symposium.

Unrelated to the text above, a data listing:
<<<
## Computed bond dissociation enthalpies (gas phase, 298.15 K, some bonds left out, ±0.5 kcal/mol)

### COC=CS(C)(=O)=O

bond,radicals formed,bond dissociation enthalpy (kcal/mol)
C-O,[CH3] + CS(=O)(=O)C=C[O],70.2
C-O,C[O] + [CH]=CS(C)(=O)=O,103.5
C-S,[CH]=COC + C[S](=O)=O,84.2
C-S,COC=C[S](=O)=O + [CH3],72.1
C-H,[CH2]OC=CS(C)(=O)=O + [H],99.7
C-H,CO[C]=CS(C)(=O)=O + [H],110.5
C-H,COC=[C]S(C)(=O)=O + [H],113.2
C-H,[CH2]S(=O)(=O)C=COC + [H],103.9

### C#Cc1cnccc1C

bond,radicals formed,bond dissociation enthalpy (kcal/mol)
C-C,[C]#C + Cc1[c]cncc1,140.7
C-C,C#Cc1[c]ccnc1 + [CH3],105.7
C-H,[C]#Cc1cnccc1C + [H],130.9
C-H,C#Cc1[c]nccc1C + [H],108.2
C-H,C#Cc1cn[c]cc1C + [H],107.6
C-H,C#Cc1cnc[c]c1C + [H],113.3
C-H,C#Cc1cnccc1[CH2] + [H],90.5

### CC#CC[SiH3]

bond,radicals formed,bond dissociation enthalpy (kcal/mol)
C-C,[CH3] + [C]#CC[SiH3],124.0
C-C,[C]#CC + [CH2][SiH3],122.8
C-Si,[CH2]C#CC + [SiH3],75.8
C-H,[CH2]C#CC[SiH3] + [H],90.4
C-H,CC#C[CH][SiH3] + [H],87.8
Si-H,CC#CC[SiH2] + [H],92.6

### C=CCSCS(C)(=O)=O

bond,radicals formed,bond dissociation enthalpy (kcal/mol)
C-C,[CH]=C + [CH2]SCS(C)(=O)=O,97.3
C-S,[CH2]C=C + CS(=O)(=O)C[S],64.2
C-S,C=CC[S] + [CH2]S(C)(=O)=O,79.5
C-S,[CH2]SCC=C + C[S](=O)=O,66.4
C-S,C=CCSC[S](=O)=O + [CH3],72.3
C-H,[CH]=CCSCS(C)(=O)=O + [H],112.4
C-H,C=[C]CSCS(C)(=O)=O + [H],109.4
C-H,C=C[CH]SCS(C)(=O)=O + [H],85.2
C-H,C=CCS[CH]S(C)(=O)=O + [H],95.0
C-H,[CH2]S(=O)(=O)CSCC=C + [H],104.8

### SC1CCN(Br)C1

bond,radicals formed,bond dissociation enthalpy (kcal/mol)
C-S,[SH] + BrN1C[CH]CC1,72.1
Br-N,SC1CC[N]C1 + [Br],44.9
S-H,[S]C1CCN(Br)C1 + [H],87.3
C-H,S[C]1CCN(Br)C1 + [H],92.1
C-H,SC1[CH]CN(Br)C1 + [H],96.5

### O=C(O)C1CCNN1

bond,radicals formed,bond dissociation enthalpy (kcal/mol)
C-O,O=[C]C1CCNN1 + [OH],110.2
C-C,O=[C]O + [CH]1CCNN1,87.1
C-H,O=C(O)[C]1CCNN1 + [H],82.0
C-H,O=C(O)C1[CH]CNN1 + [H],99.0
C-H,O=C(O)C1C[CH]NN1 + [H],94.0
N-H,O=C(O)C1CC[N]N1 + [H],79.4
N-H,O=C(O)C1CCN[N]1 + [H],78.4
>>>

Le Maupas, AIR France
July 14 - August 11, 2018
I spent very productive 4 weeks at the residency working with local materials and exploring new possibilities. The plan was to make figurative work and combine smooth and rough surfaces and create some tension and ambiguity between different aspects of one personality.
I worked with local yellow stone-ware clay and porcelain slip. The studio is small, and I shared it with an artist from Amsterdam, who was working with colored porcelain slip that gave me an opportunity to learn a new technique and get some ideas for the future experiments.

International Ceramics Studio (ICS), Kecskement, Hungary
June 22 - July 13, 2018
I took a one-week China Painting workshop with Ilona Romule. During that time I learned the basic applications dots, lines, mixing process and water-based washes. For the remaining time I was practicing what I learned. China Painting is something that I want to integrate into my future work. In addition to non-stop working marathon in my studio I went to the Herend Porcelain Factory and saw professional china painters in action. It is amazing how skillful person has to be to conquer that medium.

4th Hong Guang Zi Qi Art Symposium
April 15-29, 2017
Along with other artists from 26 countries, I was invited to attend this event; exhibit my work at the Yixing Art Museum; and create new artwork during the symposium in Yixing, China.
The symposium was intended to promote development of contemporary ceramic art, integrating it with the deep tradition of Chinese ceramics. I was able to work with the local “purple clay”, that is famous all over the world for its plasticity and unique characteristics.

International Art Festival, Changchun, China
August 16-28, 2016
It was unforgettable time. It was my first visit to China and everything that I saw and did wasn't what I expected. I spent two weeks working side-by-side with ceramic artists from 26 countries. I met so many new friends. We exchanged ideas, talked about art, ate wonderful Chinese food, real Chinese food, not American version of it. We fired newly built wooden kiln, had a show and participated at lectures and presentation. I'm looking forward to see everybody next year!

Grünewald Guild Ceramic Artist-in-Residence
January 1 - February 28, 2015
Volunteer-based residencies provide artists with lodging, meals, & studio space in exchange for part-time volunteer service to the Guild. Artists commit to spending a minimum of 20 hours/week in the studio working on their own projects, as well as 15-20 hours/week in volunteer service. I started working on flat tiles with detailed paintings on the surface. I painted what was important for me at the moment - my surroundings. Now I have to revisit images (memories) from my previous residencies and continue the series. And yes, I was shoveling the snow every morning!

Dacia Gallery Artist Residency Program, Sibiu, Romania
May 3 - June 3, 2014
Dacia Gallery, NY International Artist Residency Program gives artists an opportunity to draw and paint from life in picturesque, Sibiu, Romania. I spent 4 weeks doing life drawing and painting sessions as well as working on landscape painting excursions with 17 other artists and NY based instructor Iliya Mirochnik. During the week - we worked on art projects, and learned about local history and art, the weekends were all about food and cultural explorations. I visited town of Horezu and learned 500 years old ceramic decoration technique.

360 XOCHI QUETZAL: Artist Residency in Central Mexico
December 17, 2013 - January 17, 2014
The aim of the residency is to support artists, writers and musicians who would benefit from having uninterrupted time to devote to their creativity, by providing free housing and food allowance. Residents can make artistic progress without the stress and distractions of daily life. That is exactly what I did! It was a perfect opportunity for me to meet local ceramic artists from Tonala and Tlaquepaque who paint on ceramic ware. I explored the art and culture of Guadalajara and learned about tequila production (that was an extra bonus).

Sonoma Community Center Ceramic Artist-in-Residence
January 3 - June 3, 2013
As an Artist-in-Residence I spent six months living and working at the Sonoma Community Center. During this time, I concentrated on developing a new body of work that was representative of my time there. At the end of the residency, I had a solo exhibition in the SCC gallery. But the most important - I met so many wonderful people, made new friendships, expanded my teaching experience, and found new inspirations. (Don't ask how many wineries I visited. It's a wine country, it was a mandatory activity.)

2nd International Symposium of Overglaze-Underglaze Paintings, Anadolu University, Eskisehir, Turkey
June 20 - July 1, 2011
This was my first international event. I traveled to Turkey and work alongside with artists from different countries. I learned about china paining and made few plates that are now in the permanent collection at the university. We traveled around the country and visited historical monuments and sites. We went to the ceramic factory where I was exposed to the process of traditional Turkish ceramic decoration. It was very informative and educational time.